Tag: Adventures

  • IUGA LAN Part Deux

    Last night IUGA hosted their second LAN Party in Mary Gates and it went pretty well. I’m not much of a gamer though and instead collected tickets, picked up the pizza, and watched Naruto (Episodes 64-67) with David in the Group Room. Avi and Sean in the hallway Somewhere in the middle of the night…

  • I Realized I Hate Titling My Posts

    It’s odd, this week my days drag and my afternoons/evenings are fun-filled. Time in class or at work seems to be draining me lately. Like today in econ, I was trying to keep my eyes open, mindlessly scribbling something about asset demand theory, watching the second hand of the clock move achingly slow. Mosied back…

  • Anthony’s Birthday

    Oh eM Gee Ant-Honey turned twenty-three! Sorry for slackin’, here’s the pics from Thursday’s dinner at P.F. Chang’s for Trotter’s birthday. And here’s Kevin’s synopsis of the night. Trevor, Kevin, and Kat Teresa, David, and Tho Thumbs up! Yea! And with that, onto dessert!  

  • Last Weekend

    Friday night I drove home to Port Orchard to find my parents’ house blanketed in snow! It was awesome to come home to the quiet of my parents’ house and witness the snowglobe effect. The backyard the next morning The visit was short though. Was conscious for maybe three hours of it. Awoke Saturday morning…

  • 2004 Year-In-Review

    Here it is! In words by season and in photos by month. Winter was probably my most challenging quarter of the year because of my CSE 373-anxieties but soon learned that I had the greatest of friends at my side. It was a lot of hang out time with the Info guys (remember the 1st…

  • I’m writing this in bed!

    Halfway through my shift at work today, I suddenly felt like I got twapped on the head with a cold bug. In bed now, drinking water and popping Dayquil. It’s been a while since I’ve gotten sick, am just thankful I got through most of the holidays not feeling like this. Christmas was merry. We…

  • Nativity de la Marshmallow

    Look what Ryan and I did tonight! The result…

  • Winter Break ’04 – Week 1

    Eight days til Christmas, December is truly flying by. Looking back at last week’s events, it seems as if all my memories have been stored in my mind framed with colored Christmas lights. Am definitely in holiday spirits. [DAY UNO] First kung fu practice in over a month, followed by putting up Christmas lights with…

+++
## Conformers, calculated (isolated molecules, atoms numbered as in the SMILES, hydrogens last, ±0.004 eV)

### COc1ccc(CC(O)(O)C(=O)O)cc1

conformer,shape,relative energy (eV)
1,C1-O2-C3-C4 180°; C5-C6-C7-C8 -81°; C6-C7-C8-O9 67°; C7-C8-O9-H23 157°; C7-C8-O10-H24 53°; hydrogen bond O9-H···O12 2.17 Å,0.000
2,C1-O2-C3-C4 -180°; C5-C6-C7-C8 -76°; C6-C7-C8-O9 67°; C7-C8-O9-H23 -128°; C7-C8-O10-H24 -151°; hydrogen bond O9-H···O12 2.01 Å,0.008
3,C1-O2-C3-C4 179°; C5-C6-C7-C8 80°; C6-C7-C8-O9 -71°; C7-C8-O9-H23 178°; C7-C8-O10-H24 -44°,0.026
4,C1-O2-C3-C4 -1°; C5-C6-C7-C8 78°; C6-C7-C8-O9 -69°; C7-C8-O9-H23 -103°; C7-C8-O10-H24 -47°; hydrogen bond O9-H···O12 2.14 Å; hydrogen bond O13-H···O10 1.97 Å,0.027
5,C1-O2-C3-C4 -179°; C5-C6-C7-C8 85°; C6-C7-C8-O9 -64°; C7-C8-O9-H23 106°; C7-C8-O10-H24 154°; hydrogen bond O9-H···O12 2.08 Å; hydrogen bond O13-H···O10 2.14 Å,0.049

### CCO[C@@]1(F)CN[C@@H](O[C@@H](C(C)=O)[C@@H]2C[C@@H](F)CN2)OC1

conformer,shape,relative energy (eV)
1,C1-C2-O3-C4 170°; C2-O3-C4-F5 -68°; N7-C8-O9-C10 -66°; C8-O9-C10-C11 83°; O9-C10-C11-C12 -138°; O3 on C4 equatorial; F5 on C4 axial; O9 on C8 axial,0.000
2,C1-C2-O3-C4 166°; C2-O3-C4-F5 -66°; N7-C8-O9-C10 -169°; C8-O9-C10-C11 93°; O9-C10-C11-C12 4°; O3 on C4 equatorial; F5 on C4 axial; O9 on C8 axial; hydrogen bond N19-H···O13 2.14 Å,0.032
3,C1-C2-O3-C4 170°; C2-O3-C4-F5 -65°; N7-C8-O9-C10 -47°; C8-O9-C10-C11 167°; O9-C10-C11-C12 -44°; O3 on C4 equatorial; F5 on C4 axial; O9 on C8 axial,0.066
4,C1-C2-O3-C4 -174°; C2-O3-C4-F5 65°; N7-C8-O9-C10 -142°; C8-O9-C10-C11 161°; O9-C10-C11-C12 -69°; hydrogen bond N19-H···O20 2.15 Å,0.099
5,C1-C2-O3-C4 -65°; C2-O3-C4-F5 -33°; N7-C8-O9-C10 -161°; C8-O9-C10-C11 84°; O9-C10-C11-C12 17°,0.127

### CCO[C@@]1(F)CN[C@@H](O[C@@H](C(C)=O)[C@@H]2C[C@H](F)CN2)OC1

conformer,shape,relative energy (eV)
1,C1-C2-O3-C4 -171°; C2-O3-C4-F5 68°; N7-C8-O9-C10 -161°; C8-O9-C10-C11 95°; O9-C10-C11-C12 12°; hydrogen bond N19-H···O9 2.22 Å,0.000
2,C1-C2-O3-C4 165°; C2-O3-C4-F5 -67°; N7-C8-O9-C10 -69°; C8-O9-C10-C11 109°; O9-C10-C11-C12 16°; O3 on C4 axial; F5 on C4 equatorial; O9 on C8 equatorial,0.138
3,C1-C2-O3-C4 177°; C2-O3-C4-F5 -53°; N7-C8-O9-C10 -166°; C8-O9-C10-C11 92°; O9-C10-C11-C12 27°,0.169
4,C1-C2-O3-C4 175°; C2-O3-C4-F5 -54°; N7-C8-O9-C10 -150°; C8-O9-C10-C11 169°; O9-C10-C11-C12 18°; hydrogen bond N19-H···O13 2.09 Å,0.187

### CCO[C@@]1(F)CN[C@H](O[C@@H](C(C)=O)[C@@H]2C[C@@H](F)CN2)OC1

conformer,shape,relative energy (eV)
1,C1-C2-O3-C4 -167°; C2-O3-C4-F5 65°; N7-C8-O9-C10 177°; C8-O9-C10-C11 97°; O9-C10-C11-C12 17°; O3 on C4 equatorial; F5 on C4 axial; O9 on C8 equatorial,0.000
2,C1-C2-O3-C4 169°; C2-O3-C4-F5 -66°; N7-C8-O9-C10 175°; C8-O9-C10-C11 104°; O9-C10-C11-C12 9°; O3 on C4 equatorial; F5 on C4 axial; O9 on C8 equatorial,0.120
3,C1-C2-O3-C4 -112°; C2-O3-C4-F5 53°; N7-C8-O9-C10 -176°; C8-O9-C10-C11 86°; O9-C10-C11-C12 -136°; O3 on C4 equatorial; F5 on C4 axial; O9 on C8 equatorial,0.170
4,C1-C2-O3-C4 -166°; C2-O3-C4-F5 65°; N7-C8-O9-C10 100°; C8-O9-C10-C11 155°; O9-C10-C11-C12 1°; O3 on C4 equatorial; F5 on C4 axial; O9 on C8 equatorial; hydrogen bond N19-H···O13 2.16 Å,0.222
5,C1-C2-O3-C4 167°; C2-O3-C4-F5 -66°; N7-C8-O9-C10 66°; C8-O9-C10-C11 -77°; O9-C10-C11-C12 -44°; O3 on C4 equatorial; F5 on C4 axial; O9 on C8 equatorial,0.280

### CO[N@@]1C[C@@H]1C(C)C

conformer,shape,relative energy (eV)
1,C1-O2-N3-C4 -164°; C4-C5-C6-C7 87°,0.000
2,C1-O2-N3-C4 101°; C4-C5-C6-C7 95°,0.042
3,C1-O2-N3-C4 153°; C4-C5-C6-C7 -23°,0.063
+++
(end of the data)

  • iKaraoke

    Last night in MGH 420, at 4:30PM the iSchool’s 4th cohort of Informatics students met for the last time all together in class. Afterward they went out for Red Robin, sat at a table for eighteen, gave a birthday cake to certain Tho To, and then sang their hearts out in Seattle’s Chinatown. Oh em…

  • Wednesday & Thursday Night Outings

    This week dragged out. You can definitely feel the perilous combo of mounting group work and end of the quarter burnout and it’s effect on those around you, let alone yourself. Thankfully time with friends and the boyfriend have been making my nights and for that I am glad.